Here's the recent articles submitted by pang siyan
Articles By pang siyan
Can You Cure Halitosis In The Sweet Shop?
Submitted as: pangsiyan
What is the most important item in your pocket or handbag? Your wallet, a purse, maybe a set of keys? A condom? Or is it a packet of mints? Who, after all, hasn't reached for a Polo or Smint before a job interview, romantic tryst or board meeting, in the hope that a blast of extra-strong peppermint or waft of spearmint will banish bad breath and pep up your self-confidence?(read
entire article)
View : 233 Times
Category : Health
Stress Reduces The Likelihood Of Getting Pregnant, Study Finds
Submitted as: pangsiyan
(simulation data from elsewhere)
~~~
Relaxed crystal structures (computed, machine-learned potential, ±0.03 eV per atom)

### MgV4O8
Space group P1 (No. 1), 13 atoms in the conventional cell
Cell: a = 4.985 Å, b = 5.401 Å, c = 5.847 Å, α = 74.96 °, β = 89.86 °, γ = 64.18 °
Mg ×1; neighbours 6 O at 1.95–2.23 Å
V ×1; neighbours 6 O at 1.88–2.15 Å, 1 V at 2.87 Å
V ×1; neighbours 6 O at 1.93–2.05 Å, 3 V at 2.55–2.87 Å
V ×1; neighbours 6 O at 1.82–2.26 Å, 1 V at 2.55 Å
V ×1; neighbours 6 O at 1.66–2.36 Å, 1 V at 2.76 Å
O ×1; neighbours 2 V at 1.82–1.88 Å, 1 Mg at 1.98 Å
O ×1; neighbours 3 V at 1.93–2.00 Å, 1 Mg at 2.02 Å
O ×1; neighbours 4 V at 1.84–2.36 Å
O ×1; neighbours 1 Mg at 1.95 Å, 3 V at 1.97–2.09 Å
O ×1; neighbours 3 V at 1.93–2.04 Å, 1 Mg at 2.09 Å
O ×1; neighbours 4 V at 1.94–2.26 Å, 1 Mg at 2.20 Å
O ×1; neighbours 2 V at 1.66–2.08 Å, 1 Mg at 2.23 Å
O ×1; neighbours 3 V at 1.88–1.96 Å
Volume 135.8 Å³ per formula unit, formation energy -32.85 eV per formula unit

### MgV4O10
Space group Pm (No. 6), 15 atoms in the conventional cell
Cell: a = 6.454 Å, b = 3.654 Å, c = 7.466 Å, β = 92.50 °
Mg ×1; neighbours 6 O at 1.94–2.41 Å
V ×1; neighbours 6 O at 1.64–2.51 Å
V ×1; neighbours 6 O at 1.63–2.26 Å
V ×1; neighbours 6 O at 1.70–2.22 Å
V ×1; neighbours 6 O at 1.65–2.30 Å
O ×1; neighbours 3 V at 1.93–2.17 Å, 1 Mg at 2.04 Å
O ×1; neighbours 3 V at 1.87–1.91 Å
O ×1; neighbours 2 V at 1.64–2.06 Å
O ×1; neighbours 2 V at 1.67–2.01 Å
O ×1; neighbours 2 V at 1.70–2.51 Å, 2 Mg at 2.13 Å
O ×1; neighbours 2 V at 1.65–2.06 Å
O ×1; neighbours 4 V at 1.87–2.30 Å
O ×1; neighbours 1 V at 1.65 Å, 2 Mg at 2.41 Å
O ×1; neighbours 1 V at 1.63 Å, 1 Mg at 1.94 Å
O ×1; neighbours 4 V at 1.94–2.22 Å
Volume 175.9 Å³ per formula unit, formation energy -36.86 eV per formula unit

### MgV4O8
Space group C2 (No. 5), 26 atoms in the conventional cell
Cell: a = 10.124 Å, b = 5.841 Å, c = 5.941 Å, β = 125.26 °
Mg ×2; neighbours 6 O at 2.05–2.27 Å
V ×4; neighbours 6 O at 1.68–2.41 Å, 1 V at 2.76 Å
V ×2; neighbours 6 O at 1.95–2.06 Å, 3 V at 2.76–2.87 Å
V ×2; neighbours 6 O at 2.03–2.08 Å, 1 V at 2.87 Å
O ×4; neighbours 3 V at 1.93–2.04 Å, 1 Mg at 2.27 Å
O ×4; neighbours 3 V at 1.96–2.03 Å, 1 Mg at 2.05 Å
O ×4; neighbours 3 V at 1.96–2.08 Å, 1 Mg at 2.09 Å
O ×4; neighbours 3 V at 1.68–2.41 Å
Volume 143.4 Å³ per formula unit, formation energy -32.98 eV per formula unit

### Mg8V5O16
Space group P-1 (No. 2), 29 atoms in the conventional cell
Cell: a = 5.926 Å, b = 5.944 Å, c = 10.088 Å, α = 89.77 °, β = 73.34 °, γ = 60.12 °
Mg ×2; neighbours 4 O at 1.95–1.98 Å
Mg ×1; neighbours 6 O at 2.02 Å
Mg ×2; neighbours 6 O at 2.01–2.12 Å
Mg ×1; neighbours 6 O at 2.07–2.12 Å
Mg ×1; neighbours 6 O at 2.09–2.14 Å
Mg ×1; neighbours 6 O at 2.11–2.13 Å
V ×2; neighbours 6 O at 1.98–2.15 Å
V ×2; neighbours 6 O at 1.91–2.12 Å
V ×1; neighbours 6 O at 1.90–1.98 Å
O ×2; neighbours 1 Mg at 1.97 Å, 3 V at 1.98–2.05 Å
O ×2; neighbours 2 Mg at 1.95–2.05 Å, 2 V at 1.96–1.98 Å
O ×2; neighbours 2 V at 1.91–2.03 Å, 2 Mg at 1.97–2.01 Å
O ×2; neighbours 2 V at 2.01–2.11 Å, 3 Mg at 2.03–2.14 Å
O ×2; neighbours 2 V at 1.90–2.01 Å, 2 Mg at 1.98–2.06 Å
O ×2; neighbours 1 V at 2.00 Å, 4 Mg at 2.02–2.13 Å
O ×2; neighbours 1 V at 1.99 Å, 4 Mg at 2.03–2.13 Å
O ×2; neighbours 4 Mg at 2.07–2.12 Å, 2 V at 2.12–2.15 Å
Volume 291.0 Å³ per formula unit, formation energy -82.24 eV per formula unit

### Mg3V2O6
Space group P1 (No. 1), 44 atoms in the conventional cell
Cell: a = 5.819 Å, b = 5.980 Å, c = 14.819 Å, α = 89.40 °, β = 89.49 °, γ = 61.56 °
~~~
Living life to a tight deadline, juggling appointments and rushing from place to place may harm a woman's chances of becoming pregnant. In the first study to provide evidence that stress reduces the chances of conception, scientists have found that women with high levels of adrenalin, the "fight or flight" hormone, were less likely to get pregnant.(read
entire article)
View : 219 Times
Category : Health
How The World Cup Ended With Glasses Of Sangria All Round
Submitted as: pangsiyan
I'm glad that the World Cup is over and that I can return to my hatred of football. I was starting to enjoy it so much that I was living with a permanent feeling of guilt and shame. As I'm filming in New York I had to fit the last couple of games around my schedule and try to find a bar with the game on.(read
entire article)
# Crystal structures (calculated, machine-learned potential, ±1.2 kcal/mol per atom)

### MgB2H8
Space group Ia-3d (No. 230), 264 atoms in the conventional cell
Cell: a = 15.622 Å
Mg ×24 at 0.7500 0.8750 0.5000
B ×48 at 0.3750 0.3128 0.0628
H ×96 at 0.3140 0.2701 0.0393
H ×96 at 0.8679 0.8896 0.5517
Volume 158.8 Å³ per formula unit, formation energy -61 kcal/mol

---

### MgB2H8
Space group F222 (No. 22), 88 atoms in the conventional cell
Cell: a = 9.781 Å, b = 11.072 Å, c = 11.893 Å
Mg ×4 at 0.0000 0.0000 0.0000
Mg ×4 at 0.7500 0.2500 0.2500
B ×16 at 0.0978 0.8609 0.1315
H ×16 at 0.6304 0.3965 0.2245
H ×16 at 0.1648 0.9189 0.0636
H ×16 at 0.1216 0.7549 0.1137
H ×16 at 0.9747 0.8740 0.1242
Volume 161.0 Å³ per formula unit, formation energy -60 kcal/mol

---

### MgH20B4N2
Space group P2_12_12_1 (No. 19), 108 atoms in the conventional cell
Cell: a = 4.766 Å, b = 13.047 Å, c = 14.348 Å
Mg ×4 at 0.7140 0.0092 0.3646
B ×4 at 0.9498 0.8826 0.7448
B ×4 at 0.0341 0.5948 0.5127
B ×4 at 0.9086 0.8641 0.2785
B ×4 at 0.5865 0.8586 0.9646
H ×4 at 0.8344 0.7070 0.3204
H ×4 at 0.1637 0.7396 0.3321
H ×4 at 0.9294 0.7773 0.4085
H ×4 at 0.5356 0.9618 0.0844
H ×4 at 0.2972 0.8712 0.0812
H ×4 at 0.6153 0.8448 0.1160
H ×4 at 0.7027 0.9086 0.7531
H ×4 at 0.0163 0.8982 0.6647
H ×4 at 0.1059 0.9333 0.7951
H ×4 at 0.9691 0.7935 0.7677
H ×4 at 0.9778 0.5642 0.4355
H ×4 at 0.2881 0.5801 0.5259
H ×4 at 0.9872 0.6849 0.5257
H ×4 at 0.8916 0.5461 0.5692
H ×4 at 0.6571 0.8830 0.2818
H ×4 at 0.0494 0.9339 0.3108
H ×4 at 0.9775 0.8498 0.1988
H ×4 at 0.8390 0.8721 0.9564
H ×4 at 0.5289 0.7711 0.9477
H ×4 at 0.4499 0.9150 0.9139
N ×4 at 0.9636 0.7658 0.3392
N ×4 at 0.5033 0.8864 0.0687
Volume 223.0 Å³ per formula unit, formation energy -164 kcal/mol

---

### MgH20B3N3
Space group P1 (No. 1), 54 atoms in the conventional cell
Cell: a = 5.364 Å, b = 9.188 Å, c = 9.248 Å, α = 90.44 °, β = 90.86 °, γ = 90.87 °
Mg ×1 at 0.5522 0.0073 0.4978
Mg ×1 at 0.5658 0.4998 0.9947
B ×1 at 0.3461 0.8532 0.6481
B ×1 at 0.3403 0.1484 0.3407
B ×1 at 0.3110 0.3486 0.8349
B ×1 at 0.3443 0.6372 0.1499
B ×1 at 0.8870 0.9803 0.0133
B ×1 at 0.8934 0.4964 0.5227
H ×1 at 0.5723 0.8452 0.6631
H ×1 at 0.2888 0.9805 0.6703
H ×1 at 0.8329 0.5908 0.7723
H ×1 at 0.7802 0.9846 0.8970
H ×1 at 0.2538 0.9425 0.9190
H ×1 at 0.3023 0.0186 0.3131
H ×1 at 0.7650 0.3910 0.2347
H ×1 at 0.3394 0.2973 0.7160
H ×1 at 0.1117 0.3154 0.8868
H ×1 at 0.7941 0.2429 0.6056
H ×1 at 0.8092 0.0715 0.0962
H ×1 at 0.2067 0.1159 0.9477
H ×1 at 0.5656 0.6533 0.1800
H ×1 at 0.2118 0.7003 0.2323
H ×1 at 0.7238 0.7796 0.3562
H ×1 at 0.9632 0.8644 0.4265
H ×1 at 0.8706 0.8606 0.0656
H ×1 at 0.2757 0.0106 0.0839
H ×1 at 0.2994 0.5050 0.1527
H ×1 at 0.8343 0.9233 0.2774
H ×1 at 0.7883 0.4224 0.4308
H ×1 at 0.3230 0.4824 0.8264
H ×1 at 0.7380 0.1299 0.7361
H ×1 at 0.9698 0.1028 0.6301
H ×1 at 0.8716 0.4404 0.6400
H ×1 at 0.2830 0.5573 0.5667
H ×1 at 0.2727 0.1694 0.4658
H ×1 at 0.8003 0.2703 0.1078
H ×1 at 0.9870 0.4104 0.1193
H ×1 at 0.2577 0.3991 0.4846
H ×1 at 0.2389 0.7723 0.7286
H ×1 at 0.7420 0.7337 0.8623
H ×1 at 0.9769 0.6423 0.9210
H ×1 at 0.8189 0.6200 0.5242
H ×1 at 0.2226 0.5497 0.3929
H ×1 at 0.4798 0.3028 0.9136
H ×1 at 0.2949 0.8236 0.5211
H ×1 at 0.3110 0.6791 0.0256
H ×1 at 0.5655 0.1713 0.3372
H ×1 at 0.2305 0.2249 0.2577
N ×1 at 0.8053 0.6306 0.8739
N ×1 at 0.8053 0.3794 0.1280
N ×1 at 0.7895 0.1352 0.6309
N ×1 at 0.7963 0.8808 0.3762
N ×1 at 0.1773 0.0146 0.9890
N ×1 at 0.1856 0.5008 0.4889
-- end --
View : 231 Times
Category : Sports
From High School Hero To Jihadist Targeting The Us
Submitted as: pangsiyan
They call him "The Jihadist Next Door": an all-American high school student from Alabama who recently popped up in a remote corner of East Africa, where he is one of the key figures behind the Islamic insurgent group al-Shabaab's long and bloody guerrilla war against the government of Somalia.(read
entire article)
View : 224 Times
Category : Education
Lennon Fighting To Stop Rangers Hat-trick
Submitted as: pangsiyan
Celtic are restricted to small signs of headway, as if their progress must first be pieced together. The last four months have been a frantic collaboration of ambition, uncertainty, haste and exertion, so that the team now embark upon the season in a state of apprehension. Neil Lennon, a ferociously emphatic player, must seldom have felt so indistinct.(read
entire article)
View : 262 Times
Category : Sports
The Weird And Wonderful World Of Wallpaper
Submitted as: pangsiyan
In his latest book, At Home: A Short History of Private Life, Bill Bryson takes his reader on a tour of private life through the ages, revealing as he does that, historically, our home life has been at best unimaginably uncomfortable, and at worst a death-trap. Wallpaper, he tells us, played its role in this, being laden with arsenic until the late 19th century and often smelling of garlic when damp. Meanwhile, green wallpaper was said to stop bed-bugs.(read
entire article)
View : 226 Times
Category : Others
It May Be Heresy, But St Andrews Is More Than The Old Course
Submitted as: pangsiyan
Out beyond the 11th green, which is the point of the Old Course furthest from the shelter of the vast tented village, and where the vertical wetness was somehow compounded by horizontal wetness in the bleak, flat form of the adjacent Eden estuary, it was even possible to feel slightly sorry for oneself. Yet turning back towards the distant auld grey toun, I felt my heart lift, as it always does at the sight of the spires and towers of St Andrews.(read
entire article)
View : 243 Times
Category : Social Community
Is It Time For Radical Solutions When It Comes To Getting Poorer Students Into Top Universities?
Submitted as: pangsiyan
Andrew Seaton, 22, is one of a rare breed – an ambitious student from a deprived background, with four grade As at A-level, who has juast completed his first year at Oxford University.
He believes that Oxford and Cambridge should take many more students like him, but has no easy answers about how this can be achieved and is sceptical about the idea of Vince Cable, the Business Secretary, that Oxbridge colleges be forced to reserve places for a certain number of pupils from a wide range of schools.(read
entire article)
View : 234 Times
Category : Education
Next comes numbers from a calculation. The piece continues afterwards.
~~~
## Numbers of Br neighbours of In, 159 sites with Br alone (computed)

6: share 48%. 8: share 22%. 7: share 13%. 4: share 8%. 3: share 4%. 5: share 4%. other: share 2%.

## Mixtures of solids and their lowest-energy products at 0 K

15 InBr3 + 9 Nb -> 4 In2Br3 + In7Br9 + 3 Nb3Br8
Formation energies (kJ/mol): InBr3 -380.9; Nb 0.0; In2Br3 -410.6; In7Br9 -1252.2; Nb3Br8 -1151.6.
ΔE = 4×(-410.6) + 1×(-1252.2) + 3×(-1151.6) − 15×(-380.9) − 9×(0.0) ≈ -636 ± 80 kJ/mol

WO2 + Sc2O3: no products of lower energy found

3 GeCl4 + 4 Cr -> 3 Ge + 4 CrCl3
Formation energies (kJ/mol): GeCl4 -547; Cr 0; Ge 0; CrCl3 -553.
ΔE = 3×(0) + 4×(-553) − 3×(-547) − 4×(0) = -571 ± 40 kJ/mol

GdCl3 + TmCl3: no products of lower energy found

5 PtTe2 + 12 Ga -> 5 PtGa + Ga7Te10
Formation energies (kJ/mol): PtTe2 -114.0; Ga 0.0; PtGa -137.3; Ga7Te10 -680.5.
ΔE = 5×(-137.3) + 1×(-680.5) − 5×(-114.0) − 12×(0.0) ≈ -797 ± 100 kJ/mol

Y2O3 + Ru: no products of lower energy found

PbF2 + Ni: no products of lower energy found

2 As2Te3 + 3 Os -> 4 Te + 2 OsAs2 + OsTe2
Formation energies (kJ/mol): As2Te3 -4; Os 0; Te 0; OsAs2 -83; OsTe2 -49.
ΔE = 4×(0) + 2×(-83) + 1×(-49) − 2×(-4) − 3×(0) = -207 ± 50 kJ/mol

## Crystal structures of KInBr3 (±3 kJ/mol)

1) Fm-3m, 181.1 Å³ per formula unit, relative energy 55.8 kJ/mol; a = 11.314 Å
   K (0.750, 0.750, 0.750): 12 Br at 4.00 Å
   In (0.000, 0.500, 0.000): 6 Br at 3.00 Å
   In (0.000, 0.000, 0.000): 6 Br at 2.65 Å
   Br (0.734, 0.500, 0.000): 2 In at 2.65–3.00 Å, 4 K at 4.00 Å
2) P-3, 164.4 Å³ per formula unit, relative energy 0.0 kJ/mol; a = 8.446 Å, c = 10.648 Å
   K (0.333, 0.667, 0.871): 9 Br at 3.45–3.46 Å
   K (0.000, 0.000, 0.263): 6 Br at 3.23–3.28 Å
   In (0.333, 0.667, 0.244): 6 Br at 2.58–3.63 Å, 1 In at 2.70 Å
   In (0.333, 0.667, 0.497): 6 Br at 2.59–3.58 Å, 1 In at 2.70 Å
   Br (0.286, 0.383, 0.121): 1 In at 2.58 Å, 3 K at 3.28–3.46 Å
   Br (0.088, 0.697, 0.623): 3 In at 2.59–3.63 Å, 2 K at 3.23–3.45 Å

## Mixtures of solids and their lowest-energy products at 0 K

KBr + TlBr: no products of lower energy found

PrBr3 + Ho: no products of lower energy found

HoI3 + MnI2: no products of lower energy found

ZnCl2 + PtCl2: no products of lower energy found

2 CsCl + ZrCl4 = Cs2ZrCl6
Formation energies (eV): CsCl -4.60; ZrCl4 -10.24; Cs2ZrCl6 -20.93.
ΔE = 1×(-20.93) − 2×(-4.60) − 1×(-10.24) = -1.49 ± 0.07 eV

3 SbCl5 + 2 Bi = 2 BiCl3 + 3 SbCl3
Formation energies (eV): SbCl5 -4.859; Bi 0.000; BiCl3 -4.024; SbCl3 -4.052.
ΔE = 2×(-4.024) + 3×(-4.052) − 3×(-4.859) − 2×(0.000) ≈ -5.63 ± 0.4 eV

3 IrTe2 + 4 Lu = 3 Ir + 2 Lu2Te3
Formation energies (eV): IrTe2 -0.98; Lu 0.00; Ir 0.00; Lu2Te3 -7.89.
ΔE = 3×(0.00) + 2×(-7.89) − 3×(-0.98) − 4×(0.00) = -12.84 ± 0.5 eV

3 CuCl2 + 2 Lu = 3 Cu + 2 LuCl3
Formation energies (eV): CuCl2 -2.263; Lu 0.000; Cu 0.000; LuCl3 -9.879.
ΔE = 3×(0.000) + 2×(-9.879) − 3×(-2.263) − 2×(0.000) ≈ -12.97 ± 0.2 eV

KBr + Ca: no products of lower energy found
SmF3 + W: no products of lower energy found

## K2NaQBr6 in Fm-3m (No. 225): Q = Ga, In and Tl (±0.03 eV per atom)

| compound | a (Å) | volume per formula unit (Å³) | Q–Br distance (Å) | formation energy (eV per formula unit) |
| --- | --- | --- | --- | --- |
| K2NaGaBr6 | 10.622 | 299.6 | 2.50 | -14.91 |
| K2NaInBr6 | 10.861 | 320.3 | 2.63 | -15.24 |
| K2NaTlBr6 | 10.971 | 330.1 | 2.69 | -13.26 |

## Mixtures of solids and their lowest-energy products at 0 K

KBr + Ti: no products of lower energy found
~~~
Humourous Designs That Might (or Might Not) Make You Chuckle
Submitted as: pangsiyan
Since the recession struck a year and a half ago, designs with a "humourous" edge are on the rise with irony, wit and lashings of absurdity cropping up all over the interiors sector.
But, while not many people would argue with a reason to smile, sometimes, one has to question whether humour in the home décor should ever stray further than a novelty cushion, a silly apron or, better yet, be eternally relegated to the downstairs loo.(read
entire article)
View : 259 Times
Category : Art
The Mediterranean 'heritage' Diet
Submitted as: pangsiyan
Drive from: easy vertu. It's a staggering piece of Roman civil engineering, built by enslaved Gauls and richly deserving of its status as a love jewelerys UNESCO World Heritage Site.(read
entire article)
View : 247 Times
Category : Health